Given:
Vibrations, computed (gas phase, harmonic)

**C/N=N\COc1ccccc1, C8H10N2O**

Frequencies (harmonic, cm-1): 38, 40, 102, 164, 205, 269, 279, 347, 418, 470, 508, 519, 572, 617, 659, 701, 764, 803, 830, 900, 909, 951, 977, 987, 997, 1016, 1046, 1085, 1108, 1128, 1167, 1172, 1198, 1266, 1301, 1343, 1361, 1383, 1412, 1468, 1484, 1493, 1510, 1535, 1606, 1640, 1652, 3014, 3030, 3099, 3104, 3167, 3185, 3192, 3206, 3212, 3224
Zero-point energy: 4.639 eV
Entropy at 298.15 K (vibrations below 60 cm^-1 counted as 60): 414.0 J/(mol K)
Rotational constants (GHz): 3.126, 0.567, 0.504

**C/N=N/C[S@@](C)=O, C3H8N2OS**

Frequencies (harmonic, cm-1): 52, 68, 143, 194, 207, 268, 293, 341, 366, 397, 619, 684, 754, 890, 950, 960, 1043, 1048, 1092, 1120, 1173, 1218, 1265, 1332, 1419, 1454, 1459, 1475, 1483, 1484, 1606, 3039, 3046, 3058, 3131, 3139, 3140, 3154, 3163
Zero-point energy: 3.207 eV
Entropy at 298.15 K (vibrations below 60 cm^-1 counted as 60): 387.3 J/(mol K)
Rotational constants (GHz): 5.568, 1.083, 0.993

**C/N=N/Cc1ccc(C#N)cc1, C9H9N3**

Frequencies (harmonic, cm-1): 10, 38, 82, 139, 145, 196, 243, 291, 315, 374, 407, 423, 502, 548, 556, 622, 656, 714, 758, 837, 856, 861, 932, 976, 992, 1031, 1038, 1042, 1097, 1130, 1184, 1199, 1218, 1231, 1242, 1319, 1343, 1349, 1419, 1443, 1484, 1485, 1492, 1548, 1613, 1618, 1661, 2280, 3039, 3051, 3118, 3130, 3140, 3187, 3189, 3210, 3211
Zero-point energy: 4.477 eV
Entropy at 298.15 K (vibrations below 60 cm^-1 counted as 60): 438.1 J/(mol K)
Rotational constants (GHz): 2.661, 0.408, 0.385

**C/N=N\Cc1ccc([N+](=O)[O-])cc1, C8H9N3O2**

Frequencies (harmonic, cm-1): 28, 37, 54, 83, 138, 172, 236, 242, 296, 370, 417, 430, 460, 490, 531, 592, 640, 687, 702, 750, 838, 849, 856, 879, 908, 920, 984, 992, 1002, 1036, 1050, 1122, 1134, 1152, 1198, 1221, 1232, 1319, 1342, 1360, 1387, 1403, 1437, 1453, 1480, 1508, 1537, 1585, 1604, 1653, 1657, 3016, 3030, 3069, 3105, 3168, 3183, 3214, 3236, 3236
Zero-point energy: 4.569 eV
Entropy at 298.15 K (vibrations below 60 cm^-1 counted as 60): 455.4 J/(mol K)
Rotational constants (GHz): 3.143, 0.314, 0.289

Exercise:
Write out the material further up again, unchanged.

Solution:
Vibrations, computed (gas phase, harmonic)

**C/N=N\COc1ccccc1, C8H10N2O**

Frequencies (harmonic, cm-1): 38, 40, 102, 164, 205, 269, 279, 347, 418, 470, 508, 519, 572, 617, 659, 701, 764, 803, 830, 900, 909, 951, 977, 987, 997, 1016, 1046, 1085, 1108, 1128, 1167, 1172, 1198, 1266, 1301, 1343, 1361, 1383, 1412, 1468, 1484, 1493, 1510, 1535, 1606, 1640, 1652, 3014, 3030, 3099, 3104, 3167, 3185, 3192, 3206, 3212, 3224
Zero-point energy: 4.639 eV
Entropy at 298.15 K (vibrations below 60 cm^-1 counted as 60): 414.0 J/(mol K)
Rotational constants (GHz): 3.126, 0.567, 0.504

**C/N=N/C[S@@](C)=O, C3H8N2OS**

Frequencies (harmonic, cm-1): 52, 68, 143, 194, 207, 268, 293, 341, 366, 397, 619, 684, 754, 890, 950, 960, 1043, 1048, 1092, 1120, 1173, 1218, 1265, 1332, 1419, 1454, 1459, 1475, 1483, 1484, 1606, 3039, 3046, 3058, 3131, 3139, 3140, 3154, 3163
Zero-point energy: 3.207 eV
Entropy at 298.15 K (vibrations below 60 cm^-1 counted as 60): 387.3 J/(mol K)
Rotational constants (GHz): 5.568, 1.083, 0.993

**C/N=N/Cc1ccc(C#N)cc1, C9H9N3**

Frequencies (harmonic, cm-1): 10, 38, 82, 139, 145, 196, 243, 291, 315, 374, 407, 423, 502, 548, 556, 622, 656, 714, 758, 837, 856, 861, 932, 976, 992, 1031, 1038, 1042, 1097, 1130, 1184, 1199, 1218, 1231, 1242, 1319, 1343, 1349, 1419, 1443, 1484, 1485, 1492, 1548, 1613, 1618, 1661, 2280, 3039, 3051, 3118, 3130, 3140, 3187, 3189, 3210, 3211
Zero-point energy: 4.477 eV
Entropy at 298.15 K (vibrations below 60 cm^-1 counted as 60): 438.1 J/(mol K)
Rotational constants (GHz): 2.661, 0.408, 0.385

**C/N=N\Cc1ccc([N+](=O)[O-])cc1, C8H9N3O2**

Frequencies (harmonic, cm-1): 28, 37, 54, 83, 138, 172, 236, 242, 296, 370, 417, 430, 460, 490, 531, 592, 640, 687, 702, 750, 838, 849, 856, 879, 908, 920, 984, 992, 1002, 1036, 1050, 1122, 1134, 1152, 1198, 1221, 1232, 1319, 1342, 1360, 1387, 1403, 1437, 1453, 1480, 1508, 1537, 1585, 1604, 1653, 1657, 3016, 3030, 3069, 3105, 3168, 3183, 3214, 3236, 3236
Zero-point energy: 4.569 eV
Entropy at 298.15 K (vibrations below 60 cm^-1 counted as 60): 455.4 J/(mol K)
Rotational constants (GHz): 3.143, 0.314, 0.289

What is the Final Fantasy VII of movies?
What is the Final Fantasy VII of movies?
Fight Club
Terminator 2 there was a Terminator 1?
nailed it
Probably that half assed Final Fantasy VII movie.
A better question is what is the Final Fantasy 8 of movies (i.e. an underrated classic that only true patricians can appreciate)?
Master and Commander
I have final fantasy 7 on my iPhone 9 also
Advent Children
Sucker Punch
Back to the future 2
Star Wars.
Hook maybe...
You mean something fairly fun, riddled with flaws but shit on disproportionately on release and later had equally disproportionate praise by contrarians?
Probably Jurassic Park 2.
Armaggeddon, its got a meteror lol.
nigger what
but FF8 is literally "Failed Potential: The Game".
What is the FF6 of movies?
Star Wars
>innovative for its time
>quite popular
>set the bar for what movies/JRPGs should do
>gets bastardized more and more in every re-release
Honestly, that sounds more like FF7
FF6 was the last great march of the old guard.
It was all shit really
Yugoslav civil wars and kabbalistic kike demons were better
Tactics Ogre & Final Fantasy Tactics
But Final Fantasy VII was shit. Try Final Fantasy VIII or X
Came here to post this, FPBP
Terminator 2 or Mad Max 2 for sure. Good but holy fuck settle down.
Alien 3 definitely. Took the series in a bold new direction but a fucked up production led to lots of ideas coming out half-baked. Looks much better in retrospect though.
Final Fantasy VII is severely overated and your a pleb if you think it's a masterpiece.
Cast it!
Cloud: Charlie Day
Tifa: Mary Elizabeth Winstead
Barret: Idris Elba
Aerith: Emma Roberts
Red XIII (Voice): Liam Neeson
Cait Sith (Voice): Glenn Howerton
Sid: Domnhall Gleason
Vincent: John Krasinski
Yuffie: Reiko Fujiwara
Zack: Oscar Isaac
Sepiroth: Ryan Gossling
Rufus: Chris Pratt
Reeve:Pablo Schreiber
Reno: Kento Yamazaki
Hojo: Larry David
meh... the matrix?
BvS Blu-Ray cut because I haven't seen it.
Jurassic Park
Literal pleb opinion.
6, 7, 9, X-2 and half of 12 are the patrician flavors of Final Fantasy.
6. Citizen Kane
7. Star Wars
8. Sucker Punch
9. Dark City
10. Star Wars Episode III
10-2. Mean Girls
11. Gladiator
12. Hancock
13. Fantastic Four (2005)
13-2. Fantastic Four (2015)
13-3. Fantastic Four Rise of the Why
Literally Final Fantasy Advent Children
Great game/movie literally objectively and figuratively both shit upon and praised more than they should be by autists on a Guatemalan watermelon farm
>star wars
opinion goes direct to the trash. Shouldn't have wasted your time writing the rest
I wish I could be as cool as you
the only thing i liked about this game is the card game. everything else was average
I bet you skip class to go smoke under the bleachers
and this. It fits perfectly in both reception and actual quality
>that leveling system
Fuck no. Worst of the PS1 era.
I didn't skip class. That's why I can tell the difference between a film and ads for toys
I dunno, maybe this?
You're probably also keen on the differences between a fedora and a trilby. You wouldn't happen to own an acoustic guitar by any chance?
>you can break the game and beat it superfast by not leveling up at all and just junctioning strong magic to your stats
yeah they didn't think that through, also i got yelled at on rv for calling it square's version of a korean soap opera
Batman v Superman